Which lines further on have "arrangement" in them? List them unchanged.

+++
## Crystal structures (computed, machine-learned potential, ±0.03 eV/atom)

LuSeF
Space group P6_3/mmc (No. 194), 12 atoms in the conventional cell
Cell: a = 3.989 Å, c = 17.361 Å
Lu ×2 at 0.6667 0.3333 0.7500; neighbours 6 F at 2.30 Å, 2 Se at 2.79 Å
Lu ×2 at 0.0000 0.0000 0.5000; neighbours 6 Se at 2.77 Å
Se ×4 at 0.6667 0.3333 0.5890; neighbours 4 Lu at 2.77–2.79 Å
F ×2 at 0.6667 0.3333 0.2500; neighbours 3 Lu at 2.30 Å
F ×2 at 0.0000 0.0000 0.7500; neighbours 3 Lu at 2.30 Å
Volume 59.8 Å³ per formula unit, formation energy -3.087 eV/atom
Same arrangement of atoms: YbSF, YSF, TmSeF

---

BaAlF5
Space group P2_1/c (No. 14), 56 atoms in the conventional cell
Cell: a = 5.114 Å, b = 19.467 Å, c = 8.862 Å, β = 122.36 °
Ba ×4 at 0.4501 0.4603 0.2389; neighbours 13 F at 2.61–3.27 Å
Ba ×4 at 0.2172 0.2705 0.4757; neighbours 11 F at 2.58–3.32 Å
Al ×4 at 0.7176 0.1313 0.4703; neighbours 6 F at 1.75–1.87 Å
Al ×4 at 0.0815 0.6071 0.3514; neighbours 6 F at 1.77–1.85 Å
F ×4 at 0.5383 0.1546 0.5847; neighbours 1 Al at 1.75 Å, 2 Ba at 2.65–2.78 Å
F ×4 at 0.0844 0.1607 0.6459; neighbours 1 Al at 1.77 Å, 3 Ba at 2.84–2.94 Å
F ×4 at 0.3715 0.7110 0.1461; neighbours 1 Al at 1.78 Å, 3 Ba at 2.84–3.06 Å
F ×4 at 0.7895 0.4542 0.0592; neighbours 1 Al at 1.79 Å, 3 Ba at 2.79–2.92 Å
F ×4 at 0.9295 0.3842 0.4528; neighbours 1 Al at 1.77 Å, 2 Ba at 2.60 Å
F ×4 at 0.8677 0.0173 0.1161; neighbours 1 Al at 1.77 Å, 3 Ba at 2.79–3.20 Å
F ×4 at 0.0975 0.9006 0.6493; neighbours 2 Al at 1.84–1.87 Å, 2 Ba at 3.11–3.27 Å
F ×4 at 0.5113 0.3836 0.5159; neighbours 1 Al at 1.77 Å, 2 Ba at 2.58–2.74 Å
F ×4 at 0.3428 0.4048 0.7844; neighbours 2 Al at 1.85–1.87 Å, 1 Ba at 2.88 Å
F ×4 at 0.9712 0.3026 0.6823; neighbours 1 Al at 1.78 Å, 3 Ba at 2.62–3.32 Å
Volume 93.2 Å³ per formula unit, formation energy -4.099 eV/atom

---

Fe3B7IO13
Space group R3c (No. 161), 144 atoms in the conventional cell
Cell: a = 8.803 Å, c = 20.763 Å
Fe ×18 at 0.5070 0.5073 0.0169; neighbours 4 O at 1.97–2.18 Å, 2 I at 3.02–3.13 Å
B ×18 at 0.5187 0.7080 0.1557; neighbours 4 O at 1.44–1.51 Å, 1 B at 1.97 Å
B ×18 at 0.4807 0.9750 0.2563; neighbours 4 O at 1.43–1.50 Å, 1 B at 1.97 Å
B ×6 at 0.3333 0.6667 0.7752; neighbours 3 O at 1.36 Å
I ×6 at 0.3333 0.6667 0.9382; neighbours 6 Fe at 3.02–3.13 Å
O ×18 at 0.6621 0.1218 0.2545; neighbours 2 B at 1.47–1.49 Å, 1 Fe at 1.97 Å
O ×18 at 0.8499 0.8412 0.1098; neighbours 2 B at 1.36–1.50 Å, 1 Fe at 2.14 Å
O ×18 at 0.2455 0.2868 0.0344; neighbours 2 B at 1.43 Å, 1 Fe at 2.17 Å
O ×18 at 0.9672 0.4003 0.3152; neighbours 2 B at 1.46–1.48 Å, 1 Fe at 2.18 Å
O ×6 at 0.3333 0.6667 0.6680; neighbours 3 B at 1.51 Å
Volume 232.2 Å³ per formula unit, formation energy -2.217 eV/atom

---

## Crystal structure (±5 kJ/mol per atom)

### Cs3HP3O9
Space group P-1 (No. 2), 32 atoms in the conventional cell
Cell: a = 7.853 Å, b = 7.997 Å, c = 10.261 Å, α = 68.71 °, β = 84.78 °, γ = 82.04 °
Cs ×2 at 0.6204 0.3008 0.3758; neighbours 8 O at 2.94–3.82 Å, 2 H at 3.06–3.20 Å
Cs ×2 at 0.7576 0.2400 0.9795; neighbours 12 O at 3.05–3.90 Å
Cs ×2 at 0.1030 0.2290 0.6500; neighbours 7 O at 2.95–3.65 Å, 2 H at 3.13–3.35 Å
P ×2 at 0.7389 0.7295 0.0006; neighbours 4 O at 1.48–1.62 Å
P ×2 at 0.0778 0.2703 0.2589; neighbours 4 O at 1.48–1.62 Å
P ×2 at 0.3678 0.0009 0.2704; neighbours 4 O at 1.48–1.62 Å
H ×2 at 0.2826 0.5261 0.4076; neighbours 4 Cs at 3.06–3.35 Å
O ×2 at 0.3946 0.1244 0.1083; neighbours 2 P at 1.61 Å, 2 Cs at 3.14–3.71 Å
+++

Same arrangement of atoms: YbSF, YSF, TmSeF